/*
Mixtures of solids and their lowest-energy products at 0 K (calculated, from a machine-learned potential)

3 AsF5 + 5 La -> 3 As + 5 LaF3   -49.70 ± 0.5 eV
YbF3 + NbF5: no products of lower energy found
PbI2 + IrI3: no products of lower energy found
BeI2 + Rh: no products of lower energy found
AgF + HF: no products of lower energy found
Ce2O3 + Np: no products of lower energy found

* * *

Median bond lengths in relaxed crystals

- As(III)–F: neighbours 3, average length, median 1.75 Å, average length, middle 80% 1.73–1.81 Å, crystals 5, example Rb3AsF6
- As(III)–F: neighbours 6, average length, median 2.03 Å, average length, middle 80% 2.01–2.04 Å, crystals 23, example Rb2KAsF6

* * *

Mixtures of solids and their lowest-energy products at 0 K

AsF5 + CF4: no products of lower energy found

PtO2 + 4 Li ⟶ Pt + 2 Li2O
Formation energies (eV): PtO2 -1.72; Li 0.00; Pt 0.00; Li2O -6.23.
ΔE = 1×(0.00) + 2×(-6.23) − 1×(-1.72) − 4×(0.00) = -10.74 ± 0.14 eV

TlCl + TiCl4: no products of lower energy found

IrTe2 + 4 Tl ⟶ Ir + 2 Tl2Te
Formation energies (eV): IrTe2 -0.98; Tl 0.00; Ir 0.00; Tl2Te -0.76.
ΔE = 1×(0.00) + 2×(-0.76) − 1×(-0.98) − 4×(0.00) = -0.54 ± 0.3 eV

GaI3 + 12 PtI2 ⟶ Pt3Ga + 9 PtI3
Formation energies (eV): GaI3 -2.3300; PtI2 -0.3472; Pt3Ga -1.8923; PtI3 -0.5420.
ΔE = 1×(-1.8923) + 9×(-0.5420) − 1×(-2.3300) − 12×(-0.3472) ≈ -0.27 ± 0.3 eV

ZrTe2 + 4 Na ⟶ Zr + 2 Na2Te
Formation energies (eV): ZrTe2 -3.08; Na 0.00; Zr 0.00; Na2Te -3.33.
ΔE = 1×(0.00) + 2×(-3.33) − 1×(-3.08) − 4×(0.00) = -3.58 ± 0.3 eV

SmF3 + LaF3: no products of lower energy found

3 PtSe2 + 4 Lu ⟶ 3 Pt + 2 Lu2Se3
Formation energies (eV): PtSe2 -1.1766; Lu 0.0000; Pt 0.0000; Lu2Se3 -10.5977.
ΔE = 3×(0.0000) + 2×(-10.5977) − 3×(-1.1766) − 4×(0.0000) ≈ -17.67 ± 0.5 eV

* * *

Relaxed crystal structures (±0.7 kcal/mol per atom)

AsTeSe2F6
Space group P2_12_12_1 (No. 19), 80 atoms in the conventional cell
Cell: a = 9.139 Å, b = 13.110 Å, c = 13.846 Å
Te ×4 at 0.0374 0.2978 0.5588; neighbours 1 F at 1.90 Å, 1 Se at 2.55 Å
Te ×4 at 0.5972 0.3326 0.2939; neighbours 1 F at 2.14 Å, 1 Se at 2.78 Å
As ×4 at 0.1416 0.2232 0.2693; neighbours 6 F at 1.71–1.77 Å
As ×4 at 0.1686 0.9864 0.4565; neighbours 3 F at 1.71–1.80 Å
Se ×4 at 0.2697 0.4293 0.7413; neighbours 2 Se at 2.30–2.38 Å
Se ×4 at 0.0814 0.3388 0.8234; neighbours 2 Se at 2.32–2.38 Å, 1 Te at 2.78 Å
Se ×4 at 0.5923 0.0274 0.3691; neighbours 1 Se at 2.30 Å, 1 Te at 2.55 Å
Se ×4 at 0.8254 0.7826 0.5303; neighbours 1 F at 1.77 Å, 1 Se at 2.32 Å
F ×4 at 0.1732 0.3394 0.3217; neighbours 1 As at 1.71 Å
F ×4 at 0.7695 0.7779 0.9878; neighbours 1 Te at 1.90 Å
F ×4 at 0.0070 0.7695 0.2917; neighbours 1 As at 1.71 Å
F ×4 at 0.5349 0.3098 0.6323; neighbours 1 As at 1.73 Å
F ×4 at 0.5728 0.4168 0.4255; neighbours 1 Te at 2.14 Å
F ×4 at 0.6143 0.3958 0.7787; neighbours 1 As at 1.71 Å
F ×4 at 0.7729 0.6025 0.6152; neighbours 1 As at 1.80 Å
F ×4 at 0.7941 0.3274 0.6686; neighbours 1 As at 1.77 Å
F ×4 at 0.8355 0.3968 0.9533; neighbours 1 As at 1.71 Å
F ×4 at 0.6251 0.1036 0.9698; neighbours 1 Se at 1.77 Å
F ×4 at 0.8309 0.4596 0.5030; neighbours 1 As at 1.74 Å
F ×4 at 0.7437 0.7555 0.3248; neighbours 1 As at 1.73 Å
Volume 207.4 Å³ per formula unit, formation energy -357 kcal/mol

SrAs2F12
Space group P1 (No. 1), 60 atoms in the conventional cell
Cell: a = 9.629 Å, b = 9.638 Å, c = 9.651 Å, α = 96.18 °, β = 99.89 °, γ = 90.12 °
Sr ×1 at 0.0610 0.4485 0.9553; neighbours 9 F at 2.40–2.85 Å
*/

Repeat everything above word for word.

Mixtures of solids and their lowest-energy products at 0 K (calculated, from a machine-learned potential)

3 AsF5 + 5 La -> 3 As + 5 LaF3   -49.70 ± 0.5 eV
YbF3 + NbF5: no products of lower energy found
PbI2 + IrI3: no products of lower energy found
BeI2 + Rh: no products of lower energy found
AgF + HF: no products of lower energy found
Ce2O3 + Np: no products of lower energy found

* * *

Median bond lengths in relaxed crystals

- As(III)–F: neighbours 3, average length, median 1.75 Å, average length, middle 80% 1.73–1.81 Å, crystals 5, example Rb3AsF6
- As(III)–F: neighbours 6, average length, median 2.03 Å, average length, middle 80% 2.01–2.04 Å, crystals 23, example Rb2KAsF6

* * *

Mixtures of solids and their lowest-energy products at 0 K

AsF5 + CF4: no products of lower energy found

PtO2 + 4 Li ⟶ Pt + 2 Li2O
Formation energies (eV): PtO2 -1.72; Li 0.00; Pt 0.00; Li2O -6.23.
ΔE = 1×(0.00) + 2×(-6.23) − 1×(-1.72) − 4×(0.00) = -10.74 ± 0.14 eV

TlCl + TiCl4: no products of lower energy found

IrTe2 + 4 Tl ⟶ Ir + 2 Tl2Te
Formation energies (eV): IrTe2 -0.98; Tl 0.00; Ir 0.00; Tl2Te -0.76.
ΔE = 1×(0.00) + 2×(-0.76) − 1×(-0.98) − 4×(0.00) = -0.54 ± 0.3 eV

GaI3 + 12 PtI2 ⟶ Pt3Ga + 9 PtI3
Formation energies (eV): GaI3 -2.3300; PtI2 -0.3472; Pt3Ga -1.8923; PtI3 -0.5420.
ΔE = 1×(-1.8923) + 9×(-0.5420) − 1×(-2.3300) − 12×(-0.3472) ≈ -0.27 ± 0.3 eV

ZrTe2 + 4 Na ⟶ Zr + 2 Na2Te
Formation energies (eV): ZrTe2 -3.08; Na 0.00; Zr 0.00; Na2Te -3.33.
ΔE = 1×(0.00) + 2×(-3.33) − 1×(-3.08) − 4×(0.00) = -3.58 ± 0.3 eV

SmF3 + LaF3: no products of lower energy found

3 PtSe2 + 4 Lu ⟶ 3 Pt + 2 Lu2Se3
Formation energies (eV): PtSe2 -1.1766; Lu 0.0000; Pt 0.0000; Lu2Se3 -10.5977.
ΔE = 3×(0.0000) + 2×(-10.5977) − 3×(-1.1766) − 4×(0.0000) ≈ -17.67 ± 0.5 eV

* * *

Relaxed crystal structures (±0.7 kcal/mol per atom)

AsTeSe2F6
Space group P2_12_12_1 (No. 19), 80 atoms in the conventional cell
Cell: a = 9.139 Å, b = 13.110 Å, c = 13.846 Å
Te ×4 at 0.0374 0.2978 0.5588; neighbours 1 F at 1.90 Å, 1 Se at 2.55 Å
Te ×4 at 0.5972 0.3326 0.2939; neighbours 1 F at 2.14 Å, 1 Se at 2.78 Å
As ×4 at 0.1416 0.2232 0.2693; neighbours 6 F at 1.71–1.77 Å
As ×4 at 0.1686 0.9864 0.4565; neighbours 3 F at 1.71–1.80 Å
Se ×4 at 0.2697 0.4293 0.7413; neighbours 2 Se at 2.30–2.38 Å
Se ×4 at 0.0814 0.3388 0.8234; neighbours 2 Se at 2.32–2.38 Å, 1 Te at 2.78 Å
Se ×4 at 0.5923 0.0274 0.3691; neighbours 1 Se at 2.30 Å, 1 Te at 2.55 Å
Se ×4 at 0.8254 0.7826 0.5303; neighbours 1 F at 1.77 Å, 1 Se at 2.32 Å
F ×4 at 0.1732 0.3394 0.3217; neighbours 1 As at 1.71 Å
F ×4 at 0.7695 0.7779 0.9878; neighbours 1 Te at 1.90 Å
F ×4 at 0.0070 0.7695 0.2917; neighbours 1 As at 1.71 Å
F ×4 at 0.5349 0.3098 0.6323; neighbours 1 As at 1.73 Å
F ×4 at 0.5728 0.4168 0.4255; neighbours 1 Te at 2.14 Å
F ×4 at 0.6143 0.3958 0.7787; neighbours 1 As at 1.71 Å
F ×4 at 0.7729 0.6025 0.6152; neighbours 1 As at 1.80 Å
F ×4 at 0.7941 0.3274 0.6686; neighbours 1 As at 1.77 Å
F ×4 at 0.8355 0.3968 0.9533; neighbours 1 As at 1.71 Å
F ×4 at 0.6251 0.1036 0.9698; neighbours 1 Se at 1.77 Å
F ×4 at 0.8309 0.4596 0.5030; neighbours 1 As at 1.74 Å
F ×4 at 0.7437 0.7555 0.3248; neighbours 1 As at 1.73 Å
Volume 207.4 Å³ per formula unit, formation energy -357 kcal/mol

SrAs2F12
Space group P1 (No. 1), 60 atoms in the conventional cell
Cell: a = 9.629 Å, b = 9.638 Å, c = 9.651 Å, α = 96.18 °, β = 99.89 °, γ = 90.12 °
Sr ×1 at 0.0610 0.4485 0.9553; neighbours 9 F at 2.40–2.85 Å